
Captial ?
Largest City ?
National Languages Language 1
Language 2
Religion Various
Demonym(s) Name-ian, ite, ese
Government Type
Formation Date Event
Population Total 000 More



Foreign Relations


The northern region of the Promised Archipelago. Consists of the long north westers island of promise as well as the smaller islands around.

Great Turtle Island

A Ancient Dragon turtle one of the only known to exist in Felwind lives among the islands of the archipelago. Its size is that of a small island and it migrates every few years to a new location around Promise to begin another cycle of sleep.

Upon the Island is a fortress settlement of warriors and craftsmen. Generations of Dragonborn, Lizardfolk and the exceedingly rare Tortel live here on the Dragon Turtle's back. The settlement named Fortskink.
Around one-hundred people call this settlement home.
Outsiders who come to the island are to do so with utmost caution. For the warriors are likely to attack and kill those they deem a threat. Merchants who are well known to the community offten come on land to trade and barter. Trough these merchants, travlers may hope for a safer visit.

The community have a culture of fishing, hunting and crafting. Only leaving the island for these reasons. Leaving the island permently is treated as a huge deal. normally some sort of going away ceremony takes place but it is not one of celebration or sadness. rather acceptance.

Island of Skarak

one of the two volcanos that lay within Promise's borders. the one isolated form the main land sits on a large island born form its activity over many millennia. Though the mainland volcano lies dormmate this one is still quite active.

Skarak is the name of the Island, The Volcano and the settlement of Dwarves & Gnomes who live on this volcanic rich island. Its here where the infamous Gold Lords Dwell. the leaders of this community having gone Mad with wealth for generations, A curse known as Dragon Sickness were mortal's minds fall victim to vast amounts of treasure tainted with Draconic essence. A Phenomenon that has few recordings in Felwind's history and no known cure.
Despite this the dwarven community still functions somewhat normally when dealing with outsiders. Trade and communication on the surface still operates normally however going deeper into the volcano and you may find yourself in a golden horror house.

Small numbers of Rock Gnomes call this volcano home too, Though as the years go on segregation between the dominate dwarven presence and the Gnomes is getting greater and greater. The Gnomes here trade their services of tinkering ad engineering for portions of the gold the Dwarves mine up.

A separate community settlement of Halflings live on the far side of the island. Where the molten lava is unlikely to reach. Here they are famous for growing bountiful harvests of produce which they trade with the volcano dwelling dwarves and gnomes as well as other savvy traders in Promise


The largest settlement in the northern region of Promise

Baruo's Workshop

Baruo's Workshop (Location/Shop)
A large workshop ready for metal and leather work. a small house is attached to it. Home to the Tortle Baruo. about an hour north of a settlement.

Blood-Hunter Stronghold: Vanahern

The Central Region of Promise consists of the two central islands of promise as well as various smaller islands around


Shindig (Town)
A large town within the central Islands of the Promised Archapeligo. Located within sparse forest and within a few days journey of BLANK. It's here where the Fate's Weave stories are strongest.

Fate's Weave

Fate's Weave (Location)
A mysterious library owned by a Serpent Demi-Goddess, The Library is only a rumour yet almost everyone talks about it.

Nom-Nom Goblin Land

Nom-Nom Goblin Land (Location)
Recently established village of sorts. Goblins built it in honour of their Serpent Empress the rapid advancement may scare some people but the Goblins living here are well manoured if a bit odd. there has been some attempt to establish some sort of trade.

The Southern Region of the Promised Arcapeligo Consisting of the two main southern islands ad the various smaller ones surrounding.

Hub of Promise

The Largest settlement in Promise located on the 2nd most southern island. Bustling with opportunity, trade and adventure. The entier island is under a strict Non-Conflict policy that is heavily enforced by the various factions who have invested into Promises establishment.


Ostermark is the place most people will start off when coming to the promised archipelago. It has the most developed and largets port among the islands and is the only one suitible for all ship sizes.


Sholezdig (Town)
A Town located several days north of Ostermark A relatively newly developed settlement mostly consisting of people trying to make a new life



Literate Goblins Year 12341 Onwards
There have been troubling signs of heightened Goblin activity among the Archipelago. It seems there has been some sort of new creature to Goblins have begun to worship as a new God. Now it doesn't take much for Goblins to treat anything with higher power as a deity but what's worrying about this time is it seems to be most of the Goblin tribes all over the Archipelago and its been going on for several months at this point.

Works depicting some sort of serpent have begun sprouting up around the Goblin camps and adventures even claim that their common has gotten better.

/*
# Relaxed crystal structures (calculated, machine-learned potential, ±0.03 eV per atom)

BaSrCeHfO6
Space group P-1 (No. 2), 20 atoms in the conventional cell
Cell: a = 5.980 Å, b = 5.992 Å, c = 8.456 Å, α = 89.81 °, β = 89.85 °, γ = 89.72 °
Ba ×2; neighbours 12 O at 2.68–3.58 Å
Sr ×2; neighbours 8 O at 2.55–3.08 Å
Ce ×1; neighbours 6 O at 2.22–2.24 Å
Ce ×1; neighbours 6 O at 2.22–2.24 Å
Hf ×1; neighbours 6 O at 2.08 Å
Hf ×1; neighbours 6 O at 2.08–2.10 Å
O ×2; neighbours 1 Hf at 2.10 Å, 1 Ce at 2.24 Å, 2 Sr at 2.58–3.08 Å, 2 Ba at 2.87–3.55 Å
O ×2; neighbours 1 Hf at 2.08 Å, 1 Ce at 2.22 Å, 2 Ba at 2.69–2.94 Å, 1 Sr at 2.94 Å
O ×2; neighbours 1 Hf at 2.08 Å, 1 Ce at 2.22 Å, 2 Ba at 2.69–2.95 Å, 1 Sr at 2.94 Å
O ×2; neighbours 1 Hf at 2.10 Å, 1 Ce at 2.24 Å, 2 Sr at 2.57–3.02 Å, 2 Ba at 2.90–3.58 Å
O ×2; neighbours 1 Hf at 2.10 Å, 1 Ce at 2.24 Å, 1 Sr at 2.55 Å, 2 Ba at 2.97–3.11 Å
O ×2; neighbours 1 Hf at 2.09 Å, 1 Ce at 2.23 Å, 1 Sr at 2.62 Å, 2 Ba at 2.68–3.34 Å
Volume 151.5 Å³ per formula unit, formation energy -35.96 eV per formula unit

BaSrCeHfO6
Space group F-43m (No. 216), 40 atoms in the conventional cell
Cell: a = 8.538 Å
Ba ×4; neighbours 12 O at 3.02 Å
Sr ×4; neighbours 12 O at 3.02 Å
Ce ×4; neighbours 6 O at 2.20 Å
Hf ×4; neighbours 6 O at 2.07 Å
O ×24; neighbours 1 Hf at 2.07 Å, 1 Ce at 2.20 Å, 2 Sr at 3.02 Å, 2 Ba at 3.02 Å
Volume 155.6 Å³ per formula unit, formation energy -35.46 eV per formula unit
Same arrangement of atoms: KCaDyWO6, NaCaTbWO6, NaEuZrWO6, KBaPrWO6

BaCeI4
Space group C2/c (No. 15), 24 atoms in the conventional cell
Cell: a = 10.238 Å, b = 14.902 Å, c = 7.337 Å, β = 122.36 °
Ba ×4; neighbours 8 I at 3.46–3.57 Å
Ce ×4; neighbours 8 I at 3.28–3.34 Å
I ×8; neighbours 2 Ce at 3.28 Å, 2 Ba at 3.46–3.57 Å
I ×8; neighbours 2 Ce at 3.33 Å, 2 Ba at 3.50–3.53 Å
Volume 236.4 Å³ per formula unit, formation energy -10.99 eV per formula unit

Ba4Ce2In2O11
Space group Pm (No. 6), 19 atoms in the conventional cell
Cell: a = 6.032 Å, b = 8.712 Å, c = 6.049 Å, β = 90.57 °
Ba ×1; neighbours 12 O at 2.71–3.46 Å
Ba ×1; neighbours 12 O at 2.65–3.51 Å
Ba ×1; neighbours 10 O at 2.65–3.42 Å
Ba ×1; neighbours 10 O at 2.69–3.34 Å
Ce ×2; neighbours 6 O at 2.19–2.25 Å
In ×2; neighbours 5 O at 2.06–2.13 Å
O ×2; neighbours 1 In at 2.13 Å, 1 Ce at 2.22 Å, 4 Ba at 2.78–3.34 Å
O ×2; neighbours 1 In at 2.12 Å, 1 Ce at 2.22 Å, 4 Ba at 2.94–3.08 Å
O ×2; neighbours 1 In at 2.12 Å, 1 Ce at 2.24 Å, 4 Ba at 2.67–3.51 Å
O ×2; neighbours 1 In at 2.11 Å, 1 Ce at 2.23 Å, 4 Ba at 2.77–3.40 Å
O ×1; neighbours 2 In at 2.06 Å, 4 Ba at 2.65–3.42 Å
O ×1; neighbours 2 Ce at 2.25 Å, 4 Ba at 2.71–3.34 Å
O ×1; neighbours 2 Ce at 2.19 Å, 4 Ba at 2.65–3.42 Å
Volume 317.9 Å³ per formula unit, formation energy -56.44 eV per formula unit

KBaCeMnO6
Space group F-43m (No. 216), 40 atoms in the conventional cell
Cell: a = 8.190 Å
K ×4; neighbours 12 O at 2.90 Å
Ba ×4; neighbours 12 O at 2.90 Å
Ce ×4; neighbours 6 O at 2.20 Å
Mn ×4; neighbours 6 O at 1.89 Å
O ×24; neighbours 1 Mn at 1.89 Å, 1 Ce at 2.20 Å, 2 Ba at 2.90 Å, 2 K at 2.90 Å
Volume 137.3 Å³ per formula unit, formation energy -25.31 eV per formula unit
Same arrangement of atoms: NaLaInNbO6, BaCaEuNbO6, CaEuInSbO6, NaCaSnNbO6

LiBaCeSbO6
Space group Pnnn (No. 48), 40 atoms in the conventional cell
Cell: a = 8.228 Å, b = 8.230 Å, c = 8.285 Å
Ba ×2; neighbours 12 O at 2.80–3.04 Å
Ba ×2; neighbours 12 O at 2.63–3.36 Å
Li ×2
Li ×2; neighbours 4 O at 2.46 Å
Ce ×4; neighbours 6 O at 2.19–2.25 Å
*/


  • faction/promise.txt
  • Last modified: 6 weeks ago
  • by Cinder